One line below contains "Li2Te: no". Quote it in full.

Lowest-energy products of mixtures of solids, 0 K (computed)

2 Re2O7 + 7 Zr ⟶ 4 Re + 7 ZrO2   -1225 ± 11 kcal/mol
CrTe3 + Li2Te: no products of lower energy found

CrTe3 + Li2Te: no products of lower energy found